## Geometry and vibrations, computed (isolated molecules, Å, at the energy minimum)

### CS(=O)(=O)/C=C/C=N/CN, C5H10N2O2S

Frequencies (harmonic, cm-1): 35, 67, 80, 99, 172, 202, 220, 239, 279, 307, 343, 354, 432, 495, 510, 547, 578, 761, 803, 839, 876, 927, 974, 982, 984, 1009, 1036, 1137, 1167, 1175, 1221, 1245, 1297, 1353, 1371, 1383, 1391, 1405, 1461, 1462, 1502, 1650, 1675, 1692, 3008, 3017, 3060, 3093, 3165, 3177, 3186, 3195, 3511, 3596
Zero-point energy: 99.7 kcal/mol
Entropy at 298.15 K (vibrations below 60 cm^-1 counted as 60): 446.0 J/(mol K)
Rotational constants (GHz): 3.709, 0.369, 0.366

20
C5H10N2O2S
C -2.607 0.276 2.855
S -1.632 1.461 1.984
O -1.033 2.333 2.950
O -2.426 1.989 0.915
C -0.343 0.490 1.290
C -0.267 0.308 -0.031
C 0.824 -0.435 -0.652
N 0.849 -0.612 -1.912
C 1.987 -1.353 -2.450
N 2.692 -0.628 -3.477
H -1.988 -0.221 3.597
H -3.396 0.844 3.344
H -3.027 -0.431 2.146
H 0.390 0.117 1.994
H -1.024 0.725 -0.683
H 1.608 -0.825 0.008
H 2.696 -1.619 -1.659
H 1.595 -2.272 -2.883
H 3.045 0.245 -3.108
H 2.059 -0.393 -4.230

### CS(=O)(=O)/C=C\C=N\CN, C5H10N2O2S

Frequencies (harmonic, cm-1): 21, 43, 103, 116, 165, 202, 226, 237, 274, 320, 353, 387, 461, 492, 516, 543, 654, 733, 749, 811, 876, 926, 974, 979, 998, 1010, 1040, 1095, 1148, 1178, 1227, 1252, 1344, 1354, 1371, 1389, 1396, 1416, 1460, 1462, 1503, 1636, 1673, 1680, 3020, 3060, 3095, 3122, 3165, 3166, 3177, 3189, 3509, 3594
Zero-point energy: 99.9 kcal/mol
Entropy at 298.15 K (vibrations below 60 cm^-1 counted as 60): 441.7 J/(mol K)
Rotational constants (GHz): 2.986, 0.457, 0.444

20
C5H10N2O2S
C 2.785 -1.494 1.295
S 1.968 -1.591 -0.267
O 2.445 -2.762 -0.939
O 2.072 -0.307 -0.895
C 0.302 -1.917 0.187
C -0.752 -1.101 0.049
C -0.791 0.271 -0.458
N -1.929 0.847 -0.513
C -1.938 2.223 -1.005
N -2.581 3.137 -0.092
H 2.393 -0.647 1.851
H 2.643 -2.426 1.834
H 3.838 -1.347 1.066
H 0.175 -2.921 0.572
H -1.723 -1.482 0.343
H 0.135 0.751 -0.768
H -2.493 2.223 -1.942
H -0.923 2.580 -1.205
H -3.527 2.828 0.090
H -2.097 3.136 0.796

### CS(=O)(=O)/C=C/C=N/[N+](=O)[O-], C4H6N2O4S

Frequencies (harmonic, cm-1): 26, 54, 74, 88, 166, 183, 206, 239, 268, 332, 358, 393, 469, 509, 543, 607, 700, 762, 799, 805, 848, 888, 976, 985, 1002, 1016, 1171, 1180, 1232, 1301, 1326, 1355, 1365, 1390, 1460, 1461, 1630, 1653, 1682, 3060, 3132, 3165, 3178, 3188, 3199
Zero-point energy: 72.1 kcal/mol
Entropy at 298.15 K (vibrations below 60 cm^-1 counted as 60): 449.3 J/(mol K)
Rotational constants (GHz): 3.238, 0.317, 0.310

17
C4H6N2O4S
C 2.437 0.213 -1.996
S 2.260 -0.103 -0.270
O 2.308 -1.517 -0.063
O 3.140 0.776 0.438
C 0.617 0.440 0.068
C -0.305 -0.432 0.483
C -1.643 0.006 0.839
N -2.488 -0.870 1.233
N -3.769 -0.263 1.562
O -4.191 0.622 0.844
O -4.307 -0.751 2.525
H 1.722 -0.393 -2.545
H 2.297 1.274 -2.182
H 3.455 -0.080 -2.243
H 0.443 1.505 -0.017
H -0.068 -1.485 0.570
H -1.908 1.057 0.754

### CS(=O)(=O)/C=C/C=N\[N+](=O)[O-], C4H6N2O4S

Frequencies (harmonic, cm-1): 28, 46, 75, 91, 153, 176, 210, 276, 298, 314, 360, 403, 506, 532, 567, 623, 652, 765, 796, 847, 871, 885, 968, 976, 984, 993, 1137, 1180, 1241, 1319, 1350, 1356, 1366, 1392, 1460, 1461, 1632, 1650, 1682, 3060, 3164, 3167, 3178, 3184, 3187
Zero-point energy: 72.3 kcal/mol
Entropy at 298.15 K (vibrations below 60 cm^-1 counted as 60): 446.4 J/(mol K)
Rotational constants (GHz): 2.275, 0.428, 0.416

17
C4H6N2O4S
C 1.267 1.412 -2.198
S 0.134 1.773 -0.897
O 0.437 3.074 -0.384
O -1.184 1.443 -1.343
C 0.586 0.616 0.356

Count the lines further up that hold "energy".

5

With every great villain throughout history there has always been a greater hero that would come along and put a stop to the madness. Goliath had David; Joker had Batman; the Emperor had Luke, and now that Donald Trump’s in the oval office we have been lucky enough to be graced with the presence of well, half an onion in a bag.
Now before you go and get all “judgy,” listen to what it has to say. Half An Onion’s mission is a simple one: to accrue more followers on Twitter than Trump. It may seem trivial at first but the message is there and it is strong.

For a man so vain and self-centered as The Donald, it is imperative that he walk into a room and have all eyes on him, that he be the focus of all attention and that he be the most popular and liked one at any given place and time (ladies and gentlemen, narcissism at its finest).
This need of his is so strong, in fact, he would go as far as to make baseless claims that millions of people voting illegally is the reason he lost the popular vote, that the photos of his inauguration were doctored by the “leftist” media in order to make it look like there were fewer attendees than at Obama’s, and that his hands aren’t actually that small (yeah, seriously).
So what better way to annoy the man who’s responsible for placing a gag order on all things related to either environmental protection or science than hitting him where it hurts: his ego. And that takes us to half an onion.
On Jan. 20, Half An Onion’s page was created and the only thing posted was a picture of half an onion in a bag with the caption,
“What if this account that is simply half an onion in a Ziploc bag ended up with more followers than @realDonaldTrump?”
In no time at all (and for seemingly no reason) the singular post managed to receive 88,000 likes and was retweeted by over 120,000 different people. Soon enough major celebrities, business moguls and even politicians started to catch on.
Huge names like Ralph Nader, Don Cheadle and Chris Evans started to follow and retweet, telling their people that look up to them on social media to follow (literally, not figuratively) half an onion in a bag. If you look at Half An Onion’s page today you see that in a ludicrously short amount of time it has tallied up close to 700,000 followers and counting.
This phenomenon has received so much support over the last few days that it is impossible to ignore and it just goes to show how strong humor is in the face of adversity.
Since the election that left many feeling like they’ve been punched in the gut, Trump has been compared to the likes of Hitler and Mussolini and other well known fascists but looking at him now through the lense of Half An Onion, it’s hard to see him in the same light as such powerful and world changing figures, and in fact he appears to be on the same level of, dare I say, a naked guy in a trench coat flashing strangers. He shows up almost out of nowhere seemingly normal in a large coat, finds a crowded area (probably an L platform) and rips apart his jacket revealing his orange self to the world.
Now the normal reaction he elicits is one of shock and dismay. People scream and shout and decry his actions as criminal, but if Half An Onion has taught us anything it’s that we shouldn’t freakout at him because he enjoys being the center of attention. What we should be doing is pointing and laughing at him until he shrivels up, closes his coat and slinks back (both heads lowered) into the weird tangerine hell from whence he came.
And so I applaud Half An Onion in a bag for teaching us that it’s OK to laugh in the face of darkness and should it reach its goal of 22.2 million followers I will be glad to say this is the first time I’d’ve been glad an onion has made me cry.